+++
# Computed bond dissociation enthalpy by substituent (isolated molecules, 298.15 K, ±0.017 eV)

| substituent | molecule | product | bond dissociation enthalpy (eV) |
| --- | --- | --- | --- |
| bromo | CC(C)CBr | [CH3] + C[CH]CBr | 3.703 |
| tert-butyl | CC(C)CC(C)(C)C | [CH3] + C[CH]CC(C)(C)C | 3.712 |
| methylthio | CSCC(C)C | C[CH]CSC + [CH3] | 3.776 |
| mercapto | CC(C)CS | [CH3] + C[CH]CS | 3.786 |
| aminomethyl | CC(C)CCN | [CH3] + C[CH]CCN | 3.799 |
| isopropyl | CC(C)CC(C)C | [CH3] + C[CH]CC(C)C | 3.801 |
| ethyl | CCCC(C)C | C[CH]CCC + [CH3] | 3.811 |
| H | CC(C)C (isobutane) | [CH3] + C[CH]C | 3.827 |
| benzyl | CC(C)CCc1ccccc1 | [CH3] + C[CH]CCc1ccccc1 | 3.827 |
| carbamoyl | CC(C)CC(N)=O | [CH3] + C[CH]CC(N)=O | 3.839 |
| acetyl | CC(=O)CC(C)C | C[CH]CC(C)=O + [CH3] | 3.840 |
| amino | CC(C)CN | [CH3] + C[CH]CN | 3.848 |
| carboxy | CC(C)CC(=O)O | [CH3] + C[CH]CC(=O)O | 3.848 |
| hydroxy | CC(C)CO | [CH3] + C[CH]CO | 3.848 |
| nitro | CC(C)C[N+](=O)[O-] | [CH3] + C[CH]C[N+](=O)[O-] | 3.857 |
| fluoro | CC(C)CF | [CH3] + C[CH]CF | 3.860 |
| phenyl | CC(C)Cc1ccccc1 | [CH3] + C[CH]Cc1ccccc1 | 3.862 |
| acetamido | CC(=O)NCC(C)C | C[CH]CNC(C)=O + [CH3] | 3.868 |
| ethynyl | C#CCC(C)C | C#CC[CH]C + [CH3] | 3.887 |
| cyano | CC(C)CC#N | [CH3] + C[CH]CC#N | 3.912 |

-----

Proton affinities, computed (gas phase, 298.15 K, ±2 kJ/mol)

**COC(=O)C1CCN(N(C)C)CC1**

ion formed: atom, proton affinity (kJ/mol)
COC(=O)C1CC[NH+](N(C)C)CC1: N, 978.4
COC(=O)C1CCN([NH+](C)C)CC1: N, 951.1
COC(=[OH+])C1CCN(N(C)C)CC1: O, 844.4

**COC(=O)C1CCN(O)CC1**

COC(=[OH+])C1CCN(O)CC1: O, 829.0

**COC(=O)C1CCN(S(C)(=O)=O)CC1**

COC(=O)C1CCN(S(C)(=O)=[OH+])CC1: O, 839.5

-----

Deprotonation enthalpies, computed (gas phase, 298.15 K, ±2 kJ/mol)

C=CSC(C=C)B(O)O

ion formed: atom | deprotonation enthalpy (kJ/mol)
- C=CSC(C=C)B([O-])O: O | 1458

1-acetylnaphthalene (CC(=O)c1cccc2ccccc12)

- [CH2-]C(=O)c1cccc2ccccc12: C | 1502

CC(=O)OCNC(=O)C(C=O)CC(F)(F)F

- CC(=O)OCNC(=O)[C-](C=O)CC(F)(F)F: C | 1354
- CC(=O)OC[N-]C(=O)C(C=O)CC(F)(F)F: N | 1419
- [CH2-]C(=O)OCNC(=O)C(C=O)CC(F)(F)F: C | 1478

CON1CCC(N)CC1=O

- CON1CCC(N)[CH-]C1=O: C | 1532
- CON1CCC([NH-])CC1=O: N | 1604

COC(=O)C1CC(=O)N(F)C1

- COC(=O)[C-]1CC(=O)N(F)C1: C | 1479
- COC(=O)C1[CH-]C(=O)N(F)C1: C | 1483

COC(=O)COC(=S)CCl

- COC(=O)[CH-]OC(=S)CCl: C | 1476

CN(C)C(Oc1cnnc(N)n1)N(C=O)Cc1nnc[nH]1

- CN(C)C(Oc1cnnc(N)n1)N(C=O)Cc1nnc[n-]1: N | 1367
- CN(C)C(Oc1cnnc([NH-])n1)N(C=O)Cc1nnc[nH]1: N | 1405

O=C(O)C(NB(O)O)C(F)F

- O=C([O-])C(NB(O)O)C(F)F: O | 1350
- O=C(O)C(NB([O-])O)C(F)F: O | 1451
- O=C(O)[C-](NB(O)O)C(F)F: C | 1455
- O=C(O)C([N-]B(O)O)C(F)F: N | 1516

COCN=CC[N+](=O)[O-]

- COCN=C[CH-][N+](=O)[O-]: C | 1391

Cc1cccc2ccc(CN)cc12

- Cc1cccc2ccc(C[NH-])cc12: N | 1619
+++

Count the lines above that hold "product".

1

Re: JD320 Airliner ver 3.6 WIN/MAC 64 bit (X-Plane 11.50/11.41)

Hey are you ever gonna release the pbr cockpit textures for the jara320 we really need pbr cocpit textures to up the add-on yu were making 3d photogrammetry for the jara320 so wat exactly happened why did the topic go silent and is it still in development


Re: JD320 Airliner ver 3.6 WIN/MAC 64 bit (X-Plane 11.50/11.41)

Am I right in thinking that the 320_JARDesign_3640 will not automatically follow altitude constraints on a SID or STAR and these have to be managed manually?  If so, it's one of the few that doesn't handle constraints automatically.

128 (edited by davypockets82 2021-02-18 04:09:49)

Re: JD320 Airliner ver 3.6 WIN/MAC 64 bit (X-Plane 11.50/11.41)

mikie46 wrote:
davypockets82 wrote:

Make sure your avionics are turned on for the A320 before getting angry that the plane's systems aren't working.

I don't know if this is considered "common sense" or not, but I didn't even think to turn on the avionics before flying. I guess I thought that was something that just turned on automatically or something. I was having so many issues flying this thing especially with the autopilot and with other systems like the radio not working. So far everything is working well now since figuring out the avionics needed to turned on manually.


What avionics? Why dont you tell us where that is?


Sorry that I didn't see your question until now. I had helped another member shortly after my post with a detailed explanation, but perhaps you missed it. I'll paste it here so you don't have to dig for it:


Sorry that I didn’t see your question until today. You’ll need to assign a keyboard or joystick shortcut for “avionics on” in your settings for things to work for the current version. It fixed all of my issues.

I think for the most part the avionics were automatically turned on in the background as you did your normal cold & dark startup procedures, but for some reason the background process must've been "broken" with this current version hence the manual process is now needed. I was so frustrated with the issues I was having. I had the same issues you were having and my radios didn't work or anything. So frustrating to plan everything, then takeoff and have the plane keep doing steep climbs and doing that whole Afloor thing. Then it wouldn't follow the flight plan at all. It would just keep circling slowly. No more!

Every plane I've flown in the sim seems to also have all of that avionics stuff done in the background when I'm starting up so I never had to concern myself with the concept. I'm not sure why no clear documentation is available for this current issue, but luckily I found the solution.

More details if you want them:

Here's the link to how I found out the solution: https://forums.x-plane.org/index.php?/f … amp;page=2

The main topic was actually people having issues with the A330's systems, but it's essentially the same problems with the A320 and the fix works for both planes. It's user "Murrky" who gives the solution. He also gives instructions on how to make a LUA script to bind the "avionics on" function to when you start the batteries. That's what I ended up doing since I didn't want another keystroke to memorize or to take up another button on my flight stick.

I'm glad he posted that reply because all of the other recommendations were for overcomplicated joystick settings workarounds.


Murrky calls it "master avionics on", but it's just "avionics on"




Re: JD320 Airliner ver 3.6 WIN/MAC 64 bit (X-Plane 11.50/11.41)

The Thrustmaster TCA add-on airbrake lever and the speedbrakes knob are not working.
When are they implemented.


Re: JD320 Airliner ver 3.6 WIN/MAC 64 bit (X-Plane 11.50/11.41)

I really like the JAR Design A320.  I have what I think is the latest version (V3 7R1).  My problem is that I find it extremely tricky to engage the autopilot.  (wasn't the case in earlier versions)

I understand that the trim is supposed to be neutral (hands off) and the Flight Director bars exactly centred, but it seems to be incredibly sensitive to this, which is a pain when you are trying to follow a complicated SID hand flying and getting the FD centred at the same time.   I wonder if anyone has any tips on this, I may be missing something, like a speed or altitude constraint before the autopilot will engage.

This is also an issue, to a lesser extent, with the Zibo, but, to be fair, he gives you the option of an "easy neutral" on the set up.  Not so much of an issue with the FF 320 which I also fly, it just annoys me that I have this issue with the JAR one.


Re: JD320 Airliner ver 3.6 WIN/MAC 64 bit (X-Plane 11.50/11.41)

quando é que vai tem o tablet